Data.
Median bond lengths in relaxed crystals (computed, machine-learned potential)

{"bond": "U–S", "neighbours": "6", "average length, median (Å)": "2.72", "average length, middle 80% (Å)": "2.64–2.78", "crystals": "40", "example": "Ba4Cr2US9"}
{"bond": "U–S", "neighbours": "7", "average length, median (Å)": "2.78", "average length, middle 80% (Å)": "2.74–2.79", "crystals": "8", "example": "TiU3S6"}
{"bond": "U–S", "neighbours": "8", "average length, median (Å)": "2.85", "average length, middle 80% (Å)": "2.80–2.93", "crystals": "50", "example": "FeUS3"}

bond: Ag–S, Ag–S, Ag–S, Ag–S, Ag–S, Ag–S
neighbours: 2, 3, 4, 5, 6, 8
average length, median (Å): 2.43, 2.54, 2.58, 2.72, 2.72, 2.96
average length, middle 80% (Å): 2.38–2.52, 2.45–2.62, 2.49–2.67, 2.69–2.73, 2.66–2.81, 2.93–3.04
crystals: 35, 65, 245, 4, 50, 9
example: Na3AgS2, AgSm3SiS7, Ag2Cr3TaS8, AgTmS2, AgBiS2, AgPr5S8

- Pb–O: neighbours 1, average length, median 2.43 Å, average length, middle 80% 2.33–2.87 Å, crystals 5, example MgPbTiO3
- Pb–O: neighbours 2, average length, median 2.32 Å, average length, middle 80% 2.21–2.56 Å, crystals 5, example PbWO2
- Pb–O: neighbours 3, average length, median 2.23 Å, average length, middle 80% 2.17–2.32 Å, crystals 62, example K4PbO3
- Pb–O: neighbours 4, average length, median 2.33 Å, average length, middle 80% 2.07–2.44 Å, crystals 78, example Pb2AlFeB2O8
- Pb–O: neighbours 5, average length, median 2.40 Å, average length, middle 80% 2.10–2.48 Å, crystals 32, example Pb5MnSb2O11
- Pb–O: neighbours 6, average length, median 2.20 Å, average length, middle 80% 2.14–2.59 Å, crystals 183, example Tl10PbHf3Mo12O48
- Pb–O: neighbours 7, average length, median 2.56 Å, average length, middle 80% 2.47–2.64 Å, crystals 38, example Pb2Al3Si3O16
- Pb–O: neighbours 8, average length, median 2.64 Å, average length, middle 80% 2.56–2.70 Å, crystals 83, example SrPb2Ge12O27
- Pb–O: neighbours 9, average length, median 2.70 Å, average length, middle 80% 2.66–2.74 Å, crystals 20, example PbSO3
- Pb–O: neighbours 10, average length, median 2.77 Å, average length, middle 80% 2.67–2.83 Å, crystals 7, example Na2CaPb3C5O15
- Pb–O: neighbours 12, average length, median 2.80 Å, average length, middle 80% 2.73–2.87 Å, crystals 71, example Pb2ScTaO6

Task.
Copy the lines before this from the one with "median 2.23" on.

Answer.
- Pb–O: neighbours 3, average length, median 2.23 Å, average length, middle 80% 2.17–2.32 Å, crystals 62, example K4PbO3
- Pb–O: neighbours 4, average length, median 2.33 Å, average length, middle 80% 2.07–2.44 Å, crystals 78, example Pb2AlFeB2O8
- Pb–O: neighbours 5, average length, median 2.40 Å, average length, middle 80% 2.10–2.48 Å, crystals 32, example Pb5MnSb2O11
- Pb–O: neighbours 6, average length, median 2.20 Å, average length, middle 80% 2.14–2.59 Å, crystals 183, example Tl10PbHf3Mo12O48
- Pb–O: neighbours 7, average length, median 2.56 Å, average length, middle 80% 2.47–2.64 Å, crystals 38, example Pb2Al3Si3O16
- Pb–O: neighbours 8, average length, median 2.64 Å, average length, middle 80% 2.56–2.70 Å, crystals 83, example SrPb2Ge12O27
- Pb–O: neighbours 9, average length, median 2.70 Å, average length, middle 80% 2.66–2.74 Å, crystals 20, example PbSO3
- Pb–O: neighbours 10, average length, median 2.77 Å, average length, middle 80% 2.67–2.83 Å, crystals 7, example Na2CaPb3C5O15
- Pb–O: neighbours 12, average length, median 2.80 Å, average length, middle 80% 2.73–2.87 Å, crystals 71, example Pb2ScTaO6